Presented by Anna Furse
This workshop lead by Dr. Anna Furse (founder of Athletes of the Heart) will work with body memory to locate how past experiences are both contained in and triggered by the senses. Emphatically not therapeutic, it is, rather, an approach to using memory for creative practice. Participants should bring an object related to a memory they wish to work with, notepad and pens. Barefoot and practice clothing essential.
Next comes a data listing. The page continues afterwards.
/*
LiFe5TiO8 polymorphs (computed, ±10 kJ/mol)

1) P-1, 154.9 Å³ per formula unit, energy above the lowest 0.0 kJ/mol
   Li: 6 O at 2.07–2.13 Å
   Ti: 6 O at 1.97–1.99 Å
   Fe: 4 to 6 O at 1.89–2.28 Å
   O: 3 to 4 Fe at 1.89–2.28 Å, 0 to 1 Li at 2.07–2.13 Å, 0 to 1 Ti at 1.97–1.99 Å
2) Cm, 155.6 Å³ per formula unit, energy above the lowest 3.0 kJ/mol
   Li: 3 O at 1.94 Å
   Ti: 6 O at 1.91–2.12 Å
   Fe: 4 to 6 O at 1.87–2.28 Å
   O: 3 to 4 Fe at 1.87–2.28 Å, 0 to 1 Ti at 1.91–2.12 Å, 0 to 1 Li at 1.94 Å
3) Cm, 161.9 Å³ per formula unit, energy above the lowest 279.0 kJ/mol
   Li: 4 O at 1.78–1.80 Å
   Ti: 6 O at 1.88–2.22 Å, 3 Fe at 2.67 Å
   Fe: 4 to 6 O at 1.94–2.30 Å, 0 to 1 Ti at 2.67 Å
   O: 0 to 1 Li at 1.78–1.80 Å, 3 to 4 Fe at 1.94–2.30 Å, 0 to 1 Ti at 1.88–2.22 Å
4) Cm, 158.1 Å³ per formula unit, energy above the lowest 69.7 kJ/mol
   Li: 4 O at 1.75–1.92 Å
   Ti: 6 O at 1.89–2.21 Å, 1 Fe at 2.71 Å
   Fe: 4 to 6 O at 1.90–2.22 Å, 0 to 1 Ti at 2.71 Å
   O: 3 to 4 Fe at 1.90–2.22 Å, 0 to 1 Li at 1.75–1.92 Å, 0 to 1 Ti at 1.89–2.21 Å
5) P1, 158.1 Å³ per formula unit, energy above the lowest 69.7 kJ/mol
   Li: 4 O at 1.75–1.93 Å
   Ti: 6 O at 1.89–2.21 Å, 1 Fe at 2.72 Å
   Fe: 4 to 6 O at 1.90–2.22 Å, 0 to 1 Ti at 2.72 Å
   O: 3 to 4 Fe at 1.90–2.22 Å, 0 to 1 Ti at 1.89–2.21 Å, 0 to 1 Li at 1.75–1.93 Å
*/
Anna will present – When We Were Birds as part of DOUBLE BILL #1 on Thursday 24 April
Dr. Anna Furse is Head of Department of Theatre and Performance, and leads the MA in Performance Makingat Goldsmiths – an international laboratory programme in performer-driven theatre/dance/live art making. She convenes Space-Body-Spectator and supervises undergraduate Dissertations and practice-led PhD students. She is the curator of the Performance Research Forum PRF (Dis-Play) – currently in its 21st programme – for which she received a Peake Teaching Award in 2005, is a Principal Academic Staff member of Goldsmiths Digital Studios, Department of Computing and co-director, with medical historian Dr Ronit Yoeli-Tlalim, of the new interdisciplinary Centre of the Body.
Anna is one of the handful of the first generation of women directors in the UK, uniquely combining feminist concerns with Laboratory theatre research from the late 1970’s, working in theatre/dance professionally since 1978 in experimental, community/applied, site specific, repertory and international contexts.
Recent productions include a Wellcome Trust People Award for GLASS BODY – REFLECTING ON BECOMING TRANSPARENT (2006), a radio debut with the BBC MY GLASS BODY with Sweet Talk Productions (The Wire, Radio 3 2007) and her co-production DON JUAN.KDO?/DON JUAN.WHO? with Mladinsko Theatre, Ljubljana 2007/8. She was invited to join the Arts Council funded Choreographic Lab at Northampton University with a research project GRAPHIC BODY – that examines and notates the body as a scenographic tool 2005 – 2007 (soon online on Goldsmiths webpages). In 2007 she was recipient of an ArtsAdmin Roaming Bursary with which she has been traveling to India and Poland to research for next project DUST with Soho Theatre. Her play THE PEACH CHILD was part of the National Theatre’s NEW CONNECTIONS programme 2008, staged regionally and at the Cottesloe Theatre and published in NT NEW CONNECTIONS, Faber 2008.
Previous Artistic Directorships include the pioneering women’s performance company Bloodgroup whose “haunting, daring…electric and brilliant” (CITY LIMITS) work included the sell-out piece on the sex industry DIRT (ICA 1983) and Freefall a company she co-founded with actresses Juliet Stevenson and Paola Dionisotti to produce Eric Overmyer’s ON THE VERGE (Birmingham Rep/Sadlers Wells/Baylis 1989). From 1990 she was Artistic Director of the prominent new writing company Paines Plough with whom over five years she created innovative projects and collaborations. These included an Anglo-French co-production of George Orwell’s DOWN AND OUT IN PARIS AND LONDON with a cast of 9 and 100 extras in a disused abattoir in Burgundy, commissioned by The British Council, Paris, to celebrate Europe 1992. This was invited to the Tramway, Glasgow and to the Theatre de Gennevilliers in Paris in 1993. In France she also worked as director and consultant for the Comedie de Caen (Playtime 1992-4), led workshops in Paris and a laboratory for the Theatre de La Metaphore, Lille who staged her production of WAX in 1995.
She has directed shows for The Traverse, The Phoenix Leicester, The Theatre workshop, Edinburgh, Dance Umbrella and co-produced with repertory theatres in the UK including Plymouth Theatre Royal and Salisbury Playhouse. She has directed women-centered projects for companies as diverse as Graeae, Scarlet Theatre, Women’s Theatre Group (Sphinx), New Midlands Dance, Women’s Playhouse Trust, Magdalena and The Royal Shakespeare Company for whom she was movement director on the Women’s’ Project in 1987.
Anna’s early training was as a scholarship student at The Royal Ballet School, followed by academic study at Bristol University, The Sorbonne in Paris and apprenticeship studies wth Peter Brook (C.I.R.T, Paris 1971) and Grotowski’s Teatr Laboratorium (France and Wroclaw 1976/7). She was a new dance activist in the early 1980’s, as a founder member of Chisenhale Dance Space in London and on the editorial collective of New Dance Magazine.
Her teaching foregrounds the body in live performance making. Over 27 years she has developed her own physical training methodology, which synthesizes a range of theatre, dance and martial arts techniques.
Anna is currently Reader in Drama at Goldsmiths, University of London, Department of Drama where in addition to undergraduate teaching she runs the MA in Performance Making and curates the Performance Research Forum.
She is Guest Professor in the Program in Theater and Dance at Princeton University, USA and Guest Tutor at the Institute A.V.A. Academy of Visual Arts, Ljubljana.
Place: Fringe Lab, Dublin Fringe Festival, Sycamore Street, Temple Bar
Dates: April 25
Time: 10:00-12:00
Tickets: €15